/*
# Reactions of solids, 0 K (computed, from a machine-learned potential)

3 CaSe + 2 LuBr3 = 3 CaBr2 + Lu2Se3   -1.68 ± 0.4 eV
Ag2Se + ZnI2 = 2 AgI + ZnSe   -0.46 ± 0.18 eV
3 Li2Te + 2 YBr3 = 6 LiBr + Y2Te3   -1.75 ± 0.5 eV
2 Rb2Te + HfBr4 = 4 RbBr + HfTe2   -4.70 ± 0.3 eV


4 LuBr3 + 3 ZrSe2 ⟶ 2 Lu2Se3 + 3 ZrBr4   2.67 ± 0.8 eV
Li2S + SrI2 ⟶ 2 LiI + SrS   -0.09 ± 0.14 eV
2 SrF2 + HfO2 ⟶ 2 SrO + HfF4   4.75 ± 0.15 eV
Ca3N2 + La2Se3 ⟶ 3 CaSe + 2 LaN   -3.80 ± 0.3 eV
MgBr2 + SrS ⟶ MgS + SrBr2   -0.57 ± 0.11 eV
2 K3N + 3 CdI2 ⟶ 6 KI + Cd3N2   -15.54 ± 0.6 eV


3 K2Se + Y2Te3 → 3 K2Te + Y2Se3   -165 ± 40 kJ/mol
3 AgBr + AlI3 → 3 AgI + AlBr3   -100 ± 7 kJ/mol
2 Ag2Se + HfTe2 → 2 Ag2Te + HfSe2   -141 ± 30 kJ/mol


Ca3N2 + La2O3 -> 3 CaO + 2 LaN   -60 ± 8 kcal/mol
3 K2S + 2 NdI3 -> 6 KI + Nd2S3   -207 ± 9 kcal/mol
Mg3N2 + 3 CaCl2 -> 3 MgCl2 + Ca3N2   120 ± 11 kcal/mol
SrSe + ZnF2 -> SrF2 + ZnSe   -43 ± 3 kcal/mol
4 Li3N + 3 ZrI4 -> 12 LiI + Zr3N4   -534 ± 20 kcal/mol
KI + AgCl -> KCl + AgI   -10 ± 0.7 kcal/mol
2 MgSe + HfCl4 -> 2 MgCl2 + HfSe2   -34 ± 6 kcal/mol
3 Na2Se + 2 AlCl3 -> 6 NaCl + Al2Se3   -111 ± 12 kcal/mol


2 CsF + SrBr2 = 2 CsBr + SrF2   −211 ± 5 kJ/mol
2 CaBr2 + ZrF4 = 2 CaF2 + ZrBr4   100 ± 8 kJ/mol


Mg3N2 + Lu2O3 ⟶ 3 MgO + 2 LuN   -55 ± 8 kcal/mol
Ag2O + BeBr2 ⟶ 2 AgBr + BeO   -98 ± 2 kcal/mol
3 ZnO + Lu2Se3 ⟶ 3 ZnSe + Lu2O3   -89 ± 8 kcal/mol
Cs2O + CaF2 ⟶ 2 CsF + CaO   -42 ± 2 kcal/mol
BeF2 + BaCl2 ⟶ BeCl2 + BaF2   44 ± 1 kcal/mol
2 MgO + HfS2 ⟶ 2 MgS + HfO2   -18 ± 4 kcal/mol
*/

Count the lines further up that hold "BeCl2".

1